Rethinking the Nuclear Age: The View from Africa and Its Implications for Policy
Rethinking the Nuclear Age: The View from Africa and Its Implications for Policy
Wednesday, April 29, 201512:00 PM - 1:30 PM (Pacific)
Encina Hall (2nd floor)
Unrelated to the text above, a table of results:
____________
Crystal structure (computed, from a machine-learned potential, ±3 kJ/mol per atom)

### Na5CaHf3SiP5O24
Space group P1 (No. 1), 117 atoms in the conventional cell
Cell: a = 8.965 Å, b = 8.988 Å, c = 22.278 Å, α = 89.47 °, β = 89.92 °, γ = 60.09 °
Na: neighbours 6 to 8 O at 2.21–3.03 Å
Ca: neighbours 6 to 7 O at 2.19–2.90 Å
Hf: neighbours 6 O at 1.95–2.20 Å
Si: neighbours 4 O at 1.60–1.65 Å
P: neighbours 4 O at 1.49–1.58 Å
O: neighbours 0 to 1 P at 1.49–1.58 Å, 0 to 1 Ca at 2.19–2.90 Å, 0 to 3 Na at 2.21–3.03 Å, 0 to 1 Hf at 1.95–2.20 Å, 0 to 1 Si at 1.60–1.65 Å
Volume 518.6 Å³ per formula unit, formation energy -11277 kJ/mol
____________
Abstract: Today’s international relations are plagued by anxieties about the nuclear state and the state of being nuclear. But exactly what does it mean for a nation, a technology, a substance, or a workplace to be “nuclear”? How, and to whom, does the designation “nuclear” matter? Considering these questions from African vantage points shifts our paradigm for understanding the global nuclear order. In any given year of the Cold War, African mines supplied 20%–50% of the Western world’s uranium ore. As both political object and material substance, African ore shaped global conceptions and meanings of the “nuclear,” with enduring consequences for the legal and illegal circulation of radioactive materials, the global institutions and treaties governing nuclear weapons and atomic energy, and the lives and health of workers. This talk explores those consequences, drawing on historical and contemporary examples from Niger and South Africa. The view from Africa offers scholars and policymakers fresh perspectives on issues including global nuclear governance, export controls, pricing mechanisms, and occupational health regulation
About the Speaker: Gabrielle Hecht is professor of history at the University of Michigan, where she also directs the Program in Science, Technology, and Society. Her publications include two books on history and policy in the nuclear age. Being Nuclear: Africans and the Global Uranium Trade (MIT Press, 2012) offers new perspectives on the global nuclear order. The Radiance of France: Nuclear Power and National Identity (MIT Press, 1998, 2nd edition, 2009) explores how the French embedded nuclear policy in reactor technology. It received awards from the American Historical Association and the Society for the History of Technology. Hecht was appointed by ministerial decree to the scientific advisory board for France’s national radioactive waste management agency, ANDRA. She also serves on the advisory board for AGORAS, an interdisciplinary collaboration between academic and industry researchers to improve safety governance in French nuclear installations. She recently advised the U.S. Senate Committee on Investigations on the history of the uranium market, for its report on Wall Street Bank Involvement with Physical Commodities. Hecht’s work has been funded by the National Science Foundation, the National Endowment for the Humanities, the American Council for Learned Societies, and the South African and Dutch national research foundations, among others. Hecht holds a Ph.D. in history and sociology of science from the University of Pennsylvania.